Copy the lines further on exactly.

'''
Crystal structure (calculated, machine-learned potential, ±0.05 eV/atom)

### Mg14CeZr
Space group Amm2 (No. 38), 32 atoms in the conventional cell
Cell: a = 10.410 Å, b = 6.235 Å, c = 11.553 Å
Ce ×2 at 0.5000 0.0000 0.6768
Mg ×2 at 0.0000 0.5000 0.6691
Mg ×2 at 0.0000 0.0000 0.6686
Mg ×4 at 0.5000 0.7511 0.4238
Mg ×4 at 0.0000 0.7524 0.4186
Mg ×8 at 0.2455 0.7478 0.5792
Mg ×4 at 0.2566 0.0000 0.3260
Mg ×4 at 0.2407 0.5000 0.3336
Zr ×2 at 0.5000 0.5000 0.6645
Volume 374.9 Å³ per formula unit, formation energy 0.036 eV/atom

Crystal structure (±0.7 kcal/mol per atom)

### MoW2Te2S4
Space group P3m1 (No. 156), 9 atoms in the conventional cell
Cell: a = 3.264 Å, c = 29.125 Å
Te ×1 at 0.3333 0.6667 0.4121
Te ×1 at 0.3333 0.6667 0.2810
Mo ×1 at 0.3333 0.6667 0.1192
W ×1 at 0.3333 0.6667 0.5752
W ×1 at 0.6667 0.3333 0.3466
S ×1 at 0.6667 0.3333 0.0668
S ×1 at 0.6667 0.3333 0.5225
S ×1 at 0.6667 0.3333 0.1717
S ×1 at 0.6667 0.3333 0.6277
Volume 268.7 Å³ per formula unit, formation energy −117 kcal/mol

-----

# Crystal structures of GdPO4 (computed, machine-learned potential, ±4 kJ/mol)

A) P2_1/c, 69.0 Å³ per formula unit, energy above the lowest 2.8 kJ/mol; a = 6.306 Å, b = 6.820 Å, c = 7.954 Å, β = 126.2 °
   Gd (0.315, 0.345, 0.719): 10 O at 2.36–3.18 Å
   P (0.811, 0.339, 0.698): 4 O at 1.53–1.54 Å
   O (0.092, 0.289, 0.879): 1 P at 1.53 Å, 2 Gd at 2.37–2.43 Å
   O (0.840, 0.398, 0.526): 1 P at 1.53 Å, 3 Gd at 2.36–3.18 Å
   O (0.686, 0.003, 0.250): 1 P at 1.53 Å, 2 Gd at 2.39–2.43 Å
   O (0.618, 0.336, 0.116): 1 P at 1.54 Å, 3 Gd at 2.45–2.77 Å
B) I4_1/amd, 73.4 Å³ per formula unit, energy above the lowest 0.0 kJ/mol; a = 6.951 Å, c = 6.078 Å; origin choice 2
   Gd (0.500, 0.250, 0.625): 8 O at 2.34–2.41 Å
   P (0.500, 0.750, 0.875): 4 O at 1.54 Å
   O (0.327, 0.750, 0.032): 1 P at 1.54 Å, 2 Gd at 2.34–2.41 Å


# Crystal structures of GdPdCu4 (±0.9 kcal/mol)

a) R3m, 90.6 Å³ per formula unit, relative energy 4.2 kcal/mol
   Gd: 3 Pd at 2.90 Å, 13 Cu at 2.98–3.11 Å
   Cu: 7 Cu at 2.46–3.24 Å, 2 Pd at 2.55–2.60 Å, 3 Gd at 2.98 Å
   Cu: 9 Cu at 2.83–3.24 Å, 3 Pd at 2.95 Å, 4 Gd at 3.05–3.11 Å
   Pd: 9 Cu at 2.55–2.95 Å, 3 Gd at 2.90 Å

b) F-43m, 87.5 Å³ per formula unit, relative energy 0.0 kcal/mol
   Gd: 12 Cu at 2.92 Å, 4 Pd at 3.05 Å
   Cu: 6 Cu at 2.47–2.51 Å, 3 Pd at 2.92 Å, 3 Gd at 2.92 Å
   Pd: 12 Cu at 2.92 Å, 4 Gd at 3.05 Å


# Crystal structures of GdPtSb (±1.9 kJ/mol)

1) F-43m, 72.8 Å³ per formula unit, energy above the lowest 165.9 kJ/mol; a = 6.627 Å
   Gd (0.000, 0.000, 0.500): 4 Sb at 2.87 Å, 6 Pt at 3.31 Å, 12 Gd at 4.69 Å
   Sb (0.750, 0.750, 0.250): 4 Gd at 2.87 Å, 4 Pt at 2.87 Å
   Pt (0.000, 0.500, 0.500): 4 Sb at 2.87 Å, 6 Gd at 3.31 Å

2) F-43m, 70.7 Å³ per formula unit, energy above the lowest 0.0 kJ/mol; a = 6.563 Å
   Gd (0.000, 0.000, 0.000): 4 Pt at 2.84 Å, 6 Sb at 3.28 Å, 12 Gd at 4.64 Å
   Sb (0.000, 0.500, 0.000): 4 Pt at 2.84 Å, 6 Gd at 3.28 Å
   Pt (0.750, 0.750, 0.750): 4 Gd at 2.84 Å, 4 Sb at 2.84 Å


# Crystal structures of GdSI (±7 meV/atom)

A) Pmmn, 103.8 Å³ per formula unit, relative energy 0 meV/atom
   Gd: 4 S at 2.73–2.76 Å, 2 I at 3.05 Å
   S: 4 Gd at 2.73–2.76 Å
   I: 2 Gd at 3.05 Å

B) P1, 103.2 Å³ per formula unit, relative energy 146 meV/atom
   Gd: 3 to 5 S at 2.59–2.93 Å, 2 to 4 I at 3.05–3.57 Å
   S: 3 to 4 Gd at 2.59–2.93 Å
   I: 2 to 4 Gd at 3.05–3.57 Å
'''

Crystal structure (calculated, machine-learned potential, ±0.05 eV/atom)

### Mg14CeZr
Space group Amm2 (No. 38), 32 atoms in the conventional cell
Cell: a = 10.410 Å, b = 6.235 Å, c = 11.553 Å
Ce ×2 at 0.5000 0.0000 0.6768
Mg ×2 at 0.0000 0.5000 0.6691
Mg ×2 at 0.0000 0.0000 0.6686
Mg ×4 at 0.5000 0.7511 0.4238
Mg ×4 at 0.0000 0.7524 0.4186
Mg ×8 at 0.2455 0.7478 0.5792
Mg ×4 at 0.2566 0.0000 0.3260
Mg ×4 at 0.2407 0.5000 0.3336
Zr ×2 at 0.5000 0.5000 0.6645
Volume 374.9 Å³ per formula unit, formation energy 0.036 eV/atom

Crystal structure (±0.7 kcal/mol per atom)

### MoW2Te2S4
Space group P3m1 (No. 156), 9 atoms in the conventional cell
Cell: a = 3.264 Å, c = 29.125 Å
Te ×1 at 0.3333 0.6667 0.4121
Te ×1 at 0.3333 0.6667 0.2810
Mo ×1 at 0.3333 0.6667 0.1192
W ×1 at 0.3333 0.6667 0.5752
W ×1 at 0.6667 0.3333 0.3466
S ×1 at 0.6667 0.3333 0.0668
S ×1 at 0.6667 0.3333 0.5225
S ×1 at 0.6667 0.3333 0.1717
S ×1 at 0.6667 0.3333 0.6277
Volume 268.7 Å³ per formula unit, formation energy −117 kcal/mol

-----

# Crystal structures of GdPO4 (computed, machine-learned potential, ±4 kJ/mol)

A) P2_1/c, 69.0 Å³ per formula unit, energy above the lowest 2.8 kJ/mol; a = 6.306 Å, b = 6.820 Å, c = 7.954 Å, β = 126.2 °
   Gd (0.315, 0.345, 0.719): 10 O at 2.36–3.18 Å
   P (0.811, 0.339, 0.698): 4 O at 1.53–1.54 Å
   O (0.092, 0.289, 0.879): 1 P at 1.53 Å, 2 Gd at 2.37–2.43 Å
   O (0.840, 0.398, 0.526): 1 P at 1.53 Å, 3 Gd at 2.36–3.18 Å
   O (0.686, 0.003, 0.250): 1 P at 1.53 Å, 2 Gd at 2.39–2.43 Å
   O (0.618, 0.336, 0.116): 1 P at 1.54 Å, 3 Gd at 2.45–2.77 Å
B) I4_1/amd, 73.4 Å³ per formula unit, energy above the lowest 0.0 kJ/mol; a = 6.951 Å, c = 6.078 Å; origin choice 2
   Gd (0.500, 0.250, 0.625): 8 O at 2.34–2.41 Å
   P (0.500, 0.750, 0.875): 4 O at 1.54 Å
   O (0.327, 0.750, 0.032): 1 P at 1.54 Å, 2 Gd at 2.34–2.41 Å


# Crystal structures of GdPdCu4 (±0.9 kcal/mol)

a) R3m, 90.6 Å³ per formula unit, relative energy 4.2 kcal/mol
   Gd: 3 Pd at 2.90 Å, 13 Cu at 2.98–3.11 Å
   Cu: 7 Cu at 2.46–3.24 Å, 2 Pd at 2.55–2.60 Å, 3 Gd at 2.98 Å
   Cu: 9 Cu at 2.83–3.24 Å, 3 Pd at 2.95 Å, 4 Gd at 3.05–3.11 Å
   Pd: 9 Cu at 2.55–2.95 Å, 3 Gd at 2.90 Å

b) F-43m, 87.5 Å³ per formula unit, relative energy 0.0 kcal/mol
   Gd: 12 Cu at 2.92 Å, 4 Pd at 3.05 Å
   Cu: 6 Cu at 2.47–2.51 Å, 3 Pd at 2.92 Å, 3 Gd at 2.92 Å
   Pd: 12 Cu at 2.92 Å, 4 Gd at 3.05 Å


# Crystal structures of GdPtSb (±1.9 kJ/mol)

1) F-43m, 72.8 Å³ per formula unit, energy above the lowest 165.9 kJ/mol; a = 6.627 Å
   Gd (0.000, 0.000, 0.500): 4 Sb at 2.87 Å, 6 Pt at 3.31 Å, 12 Gd at 4.69 Å
   Sb (0.750, 0.750, 0.250): 4 Gd at 2.87 Å, 4 Pt at 2.87 Å
   Pt (0.000, 0.500, 0.500): 4 Sb at 2.87 Å, 6 Gd at 3.31 Å

2) F-43m, 70.7 Å³ per formula unit, energy above the lowest 0.0 kJ/mol; a = 6.563 Å
   Gd (0.000, 0.000, 0.000): 4 Pt at 2.84 Å, 6 Sb at 3.28 Å, 12 Gd at 4.64 Å
   Sb (0.000, 0.500, 0.000): 4 Pt at 2.84 Å, 6 Gd at 3.28 Å
   Pt (0.750, 0.750, 0.750): 4 Gd at 2.84 Å, 4 Sb at 2.84 Å


# Crystal structures of GdSI (±7 meV/atom)

A) Pmmn, 103.8 Å³ per formula unit, relative energy 0 meV/atom
   Gd: 4 S at 2.73–2.76 Å, 2 I at 3.05 Å
   S: 4 Gd at 2.73–2.76 Å
   I: 2 Gd at 3.05 Å

B) P1, 103.2 Å³ per formula unit, relative energy 146 meV/atom
   Gd: 3 to 5 S at 2.59–2.93 Å, 2 to 4 I at 3.05–3.57 Å
   S: 3 to 4 Gd at 2.59–2.93 Å
   I: 2 to 4 Gd at 3.05–3.57 Å